[Data]
/*
Polymorphs of Ti2S3O12 (calculated, ±11 kJ/mol)

a) P2_1/c, 214.9 Å³ per formula unit, energy above the lowest 0.0 kJ/mol; a = 8.411 Å, b = 8.632 Å, c = 14.440 Å, β = 124.9 °
   Ti: 6 O at 1.96–2.07 Å
   S: 4 O at 1.45–1.48 Å
   O: 1 S at 1.45–1.48 Å, 1 Ti at 1.96–2.07 Å
b) P-1, 227.2 Å³ per formula unit, energy above the lowest 2.4 kJ/mol; a = 8.334 Å, b = 8.369 Å, c = 8.852 Å, α = 62.1 °, β = 62.8 °, γ = 60.6 °
   Ti: 6 O at 1.97–2.06 Å
   S: 4 O at 1.45–1.48 Å
   O: 1 S at 1.45–1.48 Å, 1 Ti at 1.97–2.06 Å

* * *

MgZTiS4, Z = Al, Ga and In, space group Imma (No. 74) (±0.03 eV/atom)

MgAlTiS4: a 7.184 Å; b 7.193 Å; c 10.418 Å; volume per formula unit 134.6 Å³; Z–S distance 2.42 Å; formation energy -1.482 eV/atom. MgGaTiS4: a 7.180 Å; b 7.243 Å; c 10.518 Å; volume per formula unit 136.8 Å³; Z–S distance 2.46 Å; formation energy -1.268 eV/atom. MgInTiS4: a 7.300 Å; b 7.502 Å; c 10.684 Å; volume per formula unit 146.3 Å³; Z–S distance 2.58 Å; formation energy -1.272 eV/atom.

* * *

Reaction energies between solids at 0 K

TiS2 + GeS ⟶ TiGeS3   -2 ± 3 kcal/mol
2 TiO2 + 3 SnO2 ⟶ Ti2Sn3O10   10 ± 6 kcal/mol
11 Fe2O3 + Na2O ⟶ 2 NaFe11O17   27 ± 15 kcal/mol
NaCl + TmCl3 ⟶ NaTmCl4   -2 ± 1 kcal/mol
ScCl3 + 3 LiCl ⟶ Li3ScCl6   0 ± 1.7 kcal/mol
Cr2O3 + 3 Al2O3 ⟶ 2 Al3CrO6   9 ± 8 kcal/mol
2 Cs2O + ZnO ⟶ Cs4ZnO3   -19 ± 3 kcal/mol
5 Rb2O + N2O5 ⟶ 2 Rb5NO5   -74 ± 17 kcal/mol

* * *

Crystal structures (±3 kJ/mol per atom)

MgTiVS4
Space group Imma (No. 74), 28 atoms in the conventional cell
Cell: a = 7.210 Å, b = 7.362 Å, c = 10.105 Å
Mg ×4 at 0.5000 0.2500 0.3760; neighbours 4 S at 2.38–2.40 Å
Ti ×4 at 0.2500 0.7500 0.2500; neighbours 6 S at 2.45–2.47 Å
V ×4 at 0.0000 0.5000 0.5000; neighbours 6 S at 2.46 Å
S ×8 at 0.5000 0.5207 0.2434; neighbours 1 Mg at 2.40 Å, 1 V at 2.46 Å, 2 Ti at 2.47 Å
S ×8 at 0.7732 0.7500 0.4917; neighbours 1 Mg at 2.38 Å, 1 Ti at 2.45 Å, 2 V at 2.46 Å
Volume 134.1 Å³ per formula unit, formation energy -938 kJ/mol

Mg2TiV3S8
Space group R-3m (No. 166), 42 atoms in the conventional cell
Cell: a = 7.244 Å, c = 17.596 Å
Mg ×6 at 0.3333 0.6667 0.5406; neighbours 4 S at 2.38–2.40 Å
Ti ×3 at 0.0000 0.0000 0.5000; neighbours 6 S at 2.45 Å
V ×9 at 0.6667 0.8333 0.3333; neighbours 6 S at 2.44 Å
S ×18 at 0.6935 0.8467 0.5864; neighbours 1 Mg at 2.40 Å, 1 Ti at 2.45 Å, 2 V at 2.46 Å
S ×6 at 0.0000 0.0000 0.2613; neighbours 1 Mg at 2.38 Å, 3 V at 2.44 Å
Volume 266.7 Å³ per formula unit, formation energy -1762 kJ/mol

Mg2TiW3S8
Space group R3m (No. 160), 42 atoms in the conventional cell
Cell: a = 6.865 Å, c = 18.078 Å
Mg ×3 at 0.6667 0.3333 0.1959; neighbours 4 S at 2.30–2.45 Å
Mg ×3 at 0.6667 0.3333 0.3503; neighbours 6 S at 2.43–2.56 Å
Ti ×3 at 0.0000 0.0000 0.4953; neighbours 6 S at 2.33–2.69 Å
W ×9 at 0.7305 0.8652 0.3468; neighbours 6 S at 2.36–2.59 Å, 2 W at 2.78 Å
S ×9 at 0.0158 0.5079 0.2677; neighbours 2 Mg at 2.45–2.56 Å, 2 W at 2.59 Å, 1 Ti at 2.69 Å
S ×9 at 0.8291 0.6582 0.4320; neighbours 1 Ti at 2.33 Å, 2 W at 2.41 Å, 1 Mg at 2.43 Å
S ×3 at 0.0000 0.0000 0.2510; neighbours 3 W at 2.36 Å
S ×3 at 0.3333 0.6667 0.4020; neighbours 1 Mg at 2.30 Å, 3 W at 2.56 Å
Volume 245.9 Å³ per formula unit, formation energy -1392 kJ/mol

* * *

Lowest-energy products of mixtures of solids, 0 K

5 TiS2 + Os -> OsS2 + Ti5S8   -36 ± 50 kJ/mol
5 CoF2 + 2 Ta -> 5 Co + 2 TaF5   -482 ± 30 kJ/mol
6 CuSe + 3 Pt -> PtCu3 + Cu3Se2 + 2 PtSe2   -152 ± 60 kJ/mol
PbF4 + 2 Ca -> Pb + 2 CaF2   -1563 ± 13 kJ/mol
*/

[Task]
Write out the material further up again, unchanged.

[Answer]
Polymorphs of Ti2S3O12 (calculated, ±11 kJ/mol)

a) P2_1/c, 214.9 Å³ per formula unit, energy above the lowest 0.0 kJ/mol; a = 8.411 Å, b = 8.632 Å, c = 14.440 Å, β = 124.9 °
   Ti: 6 O at 1.96–2.07 Å
   S: 4 O at 1.45–1.48 Å
   O: 1 S at 1.45–1.48 Å, 1 Ti at 1.96–2.07 Å
b) P-1, 227.2 Å³ per formula unit, energy above the lowest 2.4 kJ/mol; a = 8.334 Å, b = 8.369 Å, c = 8.852 Å, α = 62.1 °, β = 62.8 °, γ = 60.6 °
   Ti: 6 O at 1.97–2.06 Å
   S: 4 O at 1.45–1.48 Å
   O: 1 S at 1.45–1.48 Å, 1 Ti at 1.97–2.06 Å

* * *

MgZTiS4, Z = Al, Ga and In, space group Imma (No. 74) (±0.03 eV/atom)

MgAlTiS4: a 7.184 Å; b 7.193 Å; c 10.418 Å; volume per formula unit 134.6 Å³; Z–S distance 2.42 Å; formation energy -1.482 eV/atom. MgGaTiS4: a 7.180 Å; b 7.243 Å; c 10.518 Å; volume per formula unit 136.8 Å³; Z–S distance 2.46 Å; formation energy -1.268 eV/atom. MgInTiS4: a 7.300 Å; b 7.502 Å; c 10.684 Å; volume per formula unit 146.3 Å³; Z–S distance 2.58 Å; formation energy -1.272 eV/atom.

* * *

Reaction energies between solids at 0 K

TiS2 + GeS ⟶ TiGeS3   -2 ± 3 kcal/mol
2 TiO2 + 3 SnO2 ⟶ Ti2Sn3O10   10 ± 6 kcal/mol
11 Fe2O3 + Na2O ⟶ 2 NaFe11O17   27 ± 15 kcal/mol
NaCl + TmCl3 ⟶ NaTmCl4   -2 ± 1 kcal/mol
ScCl3 + 3 LiCl ⟶ Li3ScCl6   0 ± 1.7 kcal/mol
Cr2O3 + 3 Al2O3 ⟶ 2 Al3CrO6   9 ± 8 kcal/mol
2 Cs2O + ZnO ⟶ Cs4ZnO3   -19 ± 3 kcal/mol
5 Rb2O + N2O5 ⟶ 2 Rb5NO5   -74 ± 17 kcal/mol

* * *

Crystal structures (±3 kJ/mol per atom)

MgTiVS4
Space group Imma (No. 74), 28 atoms in the conventional cell
Cell: a = 7.210 Å, b = 7.362 Å, c = 10.105 Å
Mg ×4 at 0.5000 0.2500 0.3760; neighbours 4 S at 2.38–2.40 Å
Ti ×4 at 0.2500 0.7500 0.2500; neighbours 6 S at 2.45–2.47 Å
V ×4 at 0.0000 0.5000 0.5000; neighbours 6 S at 2.46 Å
S ×8 at 0.5000 0.5207 0.2434; neighbours 1 Mg at 2.40 Å, 1 V at 2.46 Å, 2 Ti at 2.47 Å
S ×8 at 0.7732 0.7500 0.4917; neighbours 1 Mg at 2.38 Å, 1 Ti at 2.45 Å, 2 V at 2.46 Å
Volume 134.1 Å³ per formula unit, formation energy -938 kJ/mol

Mg2TiV3S8
Space group R-3m (No. 166), 42 atoms in the conventional cell
Cell: a = 7.244 Å, c = 17.596 Å
Mg ×6 at 0.3333 0.6667 0.5406; neighbours 4 S at 2.38–2.40 Å
Ti ×3 at 0.0000 0.0000 0.5000; neighbours 6 S at 2.45 Å
V ×9 at 0.6667 0.8333 0.3333; neighbours 6 S at 2.44 Å
S ×18 at 0.6935 0.8467 0.5864; neighbours 1 Mg at 2.40 Å, 1 Ti at 2.45 Å, 2 V at 2.46 Å
S ×6 at 0.0000 0.0000 0.2613; neighbours 1 Mg at 2.38 Å, 3 V at 2.44 Å
Volume 266.7 Å³ per formula unit, formation energy -1762 kJ/mol

Mg2TiW3S8
Space group R3m (No. 160), 42 atoms in the conventional cell
Cell: a = 6.865 Å, c = 18.078 Å
Mg ×3 at 0.6667 0.3333 0.1959; neighbours 4 S at 2.30–2.45 Å
Mg ×3 at 0.6667 0.3333 0.3503; neighbours 6 S at 2.43–2.56 Å
Ti ×3 at 0.0000 0.0000 0.4953; neighbours 6 S at 2.33–2.69 Å
W ×9 at 0.7305 0.8652 0.3468; neighbours 6 S at 2.36–2.59 Å, 2 W at 2.78 Å
S ×9 at 0.0158 0.5079 0.2677; neighbours 2 Mg at 2.45–2.56 Å, 2 W at 2.59 Å, 1 Ti at 2.69 Å
S ×9 at 0.8291 0.6582 0.4320; neighbours 1 Ti at 2.33 Å, 2 W at 2.41 Å, 1 Mg at 2.43 Å
S ×3 at 0.0000 0.0000 0.2510; neighbours 3 W at 2.36 Å
S ×3 at 0.3333 0.6667 0.4020; neighbours 1 Mg at 2.30 Å, 3 W at 2.56 Å
Volume 245.9 Å³ per formula unit, formation energy -1392 kJ/mol

* * *

Lowest-energy products of mixtures of solids, 0 K

5 TiS2 + Os -> OsS2 + Ti5S8   -36 ± 50 kJ/mol
5 CoF2 + 2 Ta -> 5 Co + 2 TaF5   -482 ± 30 kJ/mol
6 CuSe + 3 Pt -> PtCu3 + Cu3Se2 + 2 PtSe2   -152 ± 60 kJ/mol
PbF4 + 2 Ca -> Pb + 2 CaF2   -1563 ± 13 kJ/mol